[Input]
Lowest-energy products of mixtures of solids, 0 K (computed, machine-learned potential)

BI3 + PtI4: no products of lower energy found
2 WO3 + 3 Hf = 2 W + 3 HfO2   -17.25 ± 0.2 eV

* * *

Tb2O3 + Na: no products of lower energy found
Tb2S3 + Rh2S3: no products of lower energy found
MgF2 + SbF3: no products of lower energy found

* * *

Yb2O3 + K: no products of lower energy found
19 Tl2O + 38 Rb -> 3 Rb2O + 2 Rb8Tl11 + 16 RbTlO   -35.34 ± 0.8 eV
BeI2 + EuI2: no products of lower energy found

* * *

## Li2J2S3O12 in Pbcn (No. 60): J = V, Mn, Fe, Co and Ni (computed, ±0.7 kcal/mol per atom)

| compound | a (Å) | b (Å) | c (Å) | J–O distance (Å) | formation energy (kcal/mol) |
| --- | --- | --- | --- | --- | --- |
| Li2V2S3O12 | 12.270 | 8.585 | 8.812 | 2.08 | −859 |
| Li2Mn2S3O12 | 12.405 | 8.654 | 8.863 | 2.09 | −868 |
| Li2Fe2S3O12 | 12.266 | 8.594 | 8.724 | 2.03 | −794 |
| Li2Co2S3O12 | 12.145 | 8.533 | 8.697 | 2.02 | −774 |
| Li2Ni2S3O12 | 12.023 | 8.482 | 8.619 | 2.00 | −766 |

* * *

## Li2M2SnO6 in Cmce (No. 64): M = Cr, Mn, Co and Ni (±3 kJ/mol per atom)

compound: Li2Cr2SnO6, Li2Mn2SnO6, Li2Co2SnO6, Li2Ni2SnO6
a (Å): 9.019, 8.816, 8.769, 8.679
b (Å): 5.157, 5.448, 5.026, 5.231
c (Å): 10.005, 10.085, 9.844, 9.920
volume per formula unit (Å³): 116.3, 121.1, 108.5, 112.6
M–O distance (Å): 1.97, 1.92, 1.91, 1.89
formation energy from the elements (kJ/mol): −2327, −2190, −1839, −1708

* * *

## Li2Co3AO8 in R-3m (No. 166): A = Ti, Cr, Mn, Fe and Ni (±0.03 eV per atom)

| compound | a (Å) | c (Å) | formation energy from the elements (eV per formula unit) |
| --- | --- | --- | --- |
| Li2Co3TiO8 | 5.685 | 13.878 | -26.93 |
| Li2Co3CrO8 | 5.654 | 13.752 | -23.38 |
| Li2Co3MnO8 | 5.640 | 13.777 | -23.36 |
| Li2Co3FeO8 | 5.643 | 13.711 | -21.59 |
| Li2Co3NiO8 | 5.610 | 13.765 | -20.46 |

* * *

Bond lengths by coordination number (computed, machine-learned potential)

| bond | neighbours | average length, median (Å) | average length, middle 80% (Å) | crystals | example |
| --- | --- | --- | --- | --- | --- |
| La(III)–I | 7 | 3.24 | 3.21–3.28 | 14 | K2LaI5 |
| La(III)–I | 8 | 3.31 | 3.29–3.34 | 17 | Sr9La5I33 |

* * *

Polymorphs of MgLaI5 (±1.1 kcal/mol)

a) P2_1/c, 375.1 Å³ per formula unit, relative energy 21.2 kcal/mol; a = 10.797 Å, b = 11.775 Å, c = 12.034 Å, β = 101.3 °
   La (0.501, 0.250, 0.249): 6 I at 3.13–3.16 Å
   Mg (0.869, 0.501, 0.386): 4 I at 2.71–2.75 Å
   I (0.796, 0.294, 0.294): 1 Mg at 2.73 Å, 1 La at 3.16 Å
   I (0.794, 0.709, 0.296): 1 Mg at 2.73 Å, 1 La at 3.16 Å
   I (0.498, 0.829, 0.501): 2 La at 3.15 Å
   I (0.530, 0.000, 0.170): 2 La at 3.13 Å
   I (0.123, 0.501, 0.387): 2 Mg at 2.71–2.75 Å

b) Cmcm, 260.6 Å³ per formula unit, relative energy 0.0 kcal/mol; a = 4.288 Å, b = 14.188 Å, c = 17.132 Å
   La (0.000, 0.483, 0.250): 8 I at 3.14–3.46 Å
   Mg (0.500, 0.500, 0.000): 6 I at 2.87–2.92 Å
   I (0.000, 0.105, 0.143): 1 Mg at 2.87 Å, 2 La at 3.30 Å
   I (0.000, 0.385, 0.065): 2 Mg at 2.92 Å, 1 La at 3.46 Å
   I (0.000, 0.178, 0.750): 2 La at 3.14 Å

c) P2_1/c, 308.9 Å³ per formula unit, relative energy 13.3 kcal/mol; a = 8.952 Å, b = 11.374 Å, c = 14.465 Å, β = 123.0 °
   La (0.954, 0.440, 0.165): 7 I at 3.18–3.45 Å
   Mg (0.439, 0.027, 0.674): 4 I at 2.70–2.79 Å
   I (0.926, 0.671, 0.282): 2 La at 3.19–3.21 Å
   I (0.595, 0.341, 0.953): 1 Mg at 2.71 Å, 1 La at 3.21 Å
   I (0.133, 0.148, 0.516): 1 Mg at 2.79 Å, 2 La at 3.29–3.45 Å
   I (0.749, 0.354, 0.277): 1 Mg at 2.70 Å, 1 La at 3.20 Å

[To do]
Copy the lines further up from the one with "(0.123, 0.501," on.

[Result]
   I (0.123, 0.501, 0.387): 2 Mg at 2.71–2.75 Å

b) Cmcm, 260.6 Å³ per formula unit, relative energy 0.0 kcal/mol; a = 4.288 Å, b = 14.188 Å, c = 17.132 Å
   La (0.000, 0.483, 0.250): 8 I at 3.14–3.46 Å
   Mg (0.500, 0.500, 0.000): 6 I at 2.87–2.92 Å
   I (0.000, 0.105, 0.143): 1 Mg at 2.87 Å, 2 La at 3.30 Å
   I (0.000, 0.385, 0.065): 2 Mg at 2.92 Å, 1 La at 3.46 Å
   I (0.000, 0.178, 0.750): 2 La at 3.14 Å

c) P2_1/c, 308.9 Å³ per formula unit, relative energy 13.3 kcal/mol; a = 8.952 Å, b = 11.374 Å, c = 14.465 Å, β = 123.0 °
   La (0.954, 0.440, 0.165): 7 I at 3.18–3.45 Å
   Mg (0.439, 0.027, 0.674): 4 I at 2.70–2.79 Å
   I (0.926, 0.671, 0.282): 2 La at 3.19–3.21 Å
   I (0.595, 0.341, 0.953): 1 Mg at 2.71 Å, 1 La at 3.21 Å
   I (0.133, 0.148, 0.516): 1 Mg at 2.79 Å, 2 La at 3.29–3.45 Å
   I (0.749, 0.354, 0.277): 1 Mg at 2.70 Å, 1 La at 3.20 Å